____________
Crystal structure (computed, from a machine-learned potential, ±0.03 eV per atom)

### K2CuCl4
Space group P-1 (No. 2), 28 atoms in the conventional cell
Cell: a = 7.724 Å, b = 8.510 Å, c = 11.628 Å, α = 90.13 °, β = 97.03 °, γ = 90.01 °
K ×2 at 0.2954 0.9579 0.7908; neighbours 7 Cl at 3.02–3.47 Å
K ×2 at 0.7964 0.5422 0.2916; neighbours 7 Cl at 3.02–3.47 Å
K ×2 at 0.2610 0.3711 0.0840; neighbours 8 Cl at 3.11–3.71 Å
K ×2 at 0.7616 0.1292 0.5846; neighbours 8 Cl at 3.11–3.68 Å
Cu ×2 at 0.2749 0.2977 0.4125; neighbours 4 Cl at 2.24–2.26 Å
Cu ×2 at 0.7736 0.2019 0.9122; neighbours 4 Cl at 2.24–2.26 Å
Cl ×2 at 0.0023 0.1977 0.3921; neighbours 1 Cu at 2.26 Å, 4 K at 3.14–3.47 Å
Cl ×2 at 0.0432 0.2033 0.8581; neighbours 1 Cu at 2.25 Å, 4 K at 3.02–3.68 Å
Cl ×2 at 0.4549 0.7030 0.6404; neighbours 1 Cu at 2.25 Å, 4 K at 3.02–3.71 Å
Cl ×2 at 0.4986 0.6976 0.1085; neighbours 1 Cu at 2.26 Å, 4 K at 3.13–3.47 Å
Cl ×2 at 0.1984 0.5265 0.3267; neighbours 1 Cu at 2.24 Å, 3 K at 3.08–3.20 Å
Cl ×2 at 0.6973 0.9723 0.8268; neighbours 1 Cu at 2.24 Å, 3 K at 3.08–3.21 Å
Cl ×2 at 0.1467 0.6683 0.9197; neighbours 1 Cu at 2.26 Å, 4 K at 3.11–3.23 Å
Cl ×2 at 0.6461 0.8321 0.4197; neighbours 1 Cu at 2.26 Å, 4 K at 3.11–3.23 Å
Volume 189.6 Å³ per formula unit, formation energy -11.25 eV per formula unit


Relaxed crystal structures (calculated, ±0.05 eV per atom)

### Si3As
Space group Pmmn (No. 59), 8 atoms in the conventional cell, origin choice 2
Cell: a = 4.860 Å, b = 4.945 Å, c = 5.864 Å
Si ×2 at 0.7500 0.2500 0.9068; neighbours 1 As at 2.44 Å, 4 Si at 2.48–2.55 Å
Si ×2 at 0.2500 0.2500 0.9887; neighbours 5 Si at 2.38–2.55 Å
Si ×2 at 0.2500 0.2500 0.3952; neighbours 1 Si at 2.38 Å, 4 As at 2.49–2.56 Å
As ×2 at 0.2500 0.7500 0.5091; neighbours 5 Si at 2.44–2.56 Å
Volume 70.5 Å³ per formula unit, formation energy 1.20 eV per formula unit

### Si3As
Space group Fm-3m (No. 225), 16 atoms in the conventional cell
Cell: a = 6.304 Å
Si ×8 at 0.2500 0.2500 0.7500; neighbours 4 As at 2.73 Å
Si ×4 at 0.0000 0.0000 0.0000
As ×4 at 0.0000 0.0000 0.5000; neighbours 8 Si at 2.73 Å
Volume 62.6 Å³ per formula unit, formation energy 2.59 eV per formula unit

### SiAs3
Space group P6_3/mmc (No. 194), 8 atoms in the conventional cell
Cell: a = 7.516 Å, c = 4.233 Å
Si ×2 at 0.6667 0.3333 0.2500; neighbours 6 As at 2.56 Å
As ×6 at 0.4458 0.2229 0.7500; neighbours 2 As at 2.49 Å, 2 Si at 2.56 Å
Volume 103.6 Å³ per formula unit, formation energy 1.76 eV per formula unit

### SiAs3
Space group Pm (No. 6), 4 atoms in the conventional cell
Cell: a = 4.016 Å, b = 3.681 Å, c = 5.468 Å, β = 97.42 °
Si ×1 at 0.9232 0.0000 0.9770; neighbours 3 As at 2.44 Å
As ×1 at 0.4172 0.5000 0.4758; neighbours 3 As at 2.45–2.48 Å
As ×1 at 0.8329 0.0000 0.5240; neighbours 1 Si at 2.46 Å, 2 As at 2.48 Å
As ×1 at 0.3267 0.5000 0.0232; neighbours 2 Si at 2.44 Å, 1 As at 2.45 Å
Volume 80.2 Å³ per formula unit, formation energy 0.38 eV per formula unit

### SiAs3
Space group P6_3/mmc (No. 194), 8 atoms in the conventional cell
Cell: a = 7.525 Å, c = 4.233 Å
Si ×2 at 0.6667 0.3333 0.2500; neighbours 6 As at 2.56 Å
As ×6 at 0.4461 0.2231 0.7500; neighbours 2 As at 2.49 Å, 2 Si at 2.56 Å
Volume 103.8 Å³ per formula unit, formation energy 1.76 eV per formula unit

### Sr3Si2As4
Space group C2/c (No. 15), 36 atoms in the conventional cell
Cell: a = 9.173 Å, b = 16.770 Å, c = 7.346 Å, β = 122.49 °
Sr ×4 at 0.0000 0.0582 0.7500; neighbours 6 As at 3.11–3.16 Å, 2 Si at 3.60 Å, 9 Sr at 4.10–4.59 Å
____________

Write out the material above again, unchanged.

Crystal structure (computed, from a machine-learned potential, ±0.03 eV per atom)

### K2CuCl4
Space group P-1 (No. 2), 28 atoms in the conventional cell
Cell: a = 7.724 Å, b = 8.510 Å, c = 11.628 Å, α = 90.13 °, β = 97.03 °, γ = 90.01 °
K ×2 at 0.2954 0.9579 0.7908; neighbours 7 Cl at 3.02–3.47 Å
K ×2 at 0.7964 0.5422 0.2916; neighbours 7 Cl at 3.02–3.47 Å
K ×2 at 0.2610 0.3711 0.0840; neighbours 8 Cl at 3.11–3.71 Å
K ×2 at 0.7616 0.1292 0.5846; neighbours 8 Cl at 3.11–3.68 Å
Cu ×2 at 0.2749 0.2977 0.4125; neighbours 4 Cl at 2.24–2.26 Å
Cu ×2 at 0.7736 0.2019 0.9122; neighbours 4 Cl at 2.24–2.26 Å
Cl ×2 at 0.0023 0.1977 0.3921; neighbours 1 Cu at 2.26 Å, 4 K at 3.14–3.47 Å
Cl ×2 at 0.0432 0.2033 0.8581; neighbours 1 Cu at 2.25 Å, 4 K at 3.02–3.68 Å
Cl ×2 at 0.4549 0.7030 0.6404; neighbours 1 Cu at 2.25 Å, 4 K at 3.02–3.71 Å
Cl ×2 at 0.4986 0.6976 0.1085; neighbours 1 Cu at 2.26 Å, 4 K at 3.13–3.47 Å
Cl ×2 at 0.1984 0.5265 0.3267; neighbours 1 Cu at 2.24 Å, 3 K at 3.08–3.20 Å
Cl ×2 at 0.6973 0.9723 0.8268; neighbours 1 Cu at 2.24 Å, 3 K at 3.08–3.21 Å
Cl ×2 at 0.1467 0.6683 0.9197; neighbours 1 Cu at 2.26 Å, 4 K at 3.11–3.23 Å
Cl ×2 at 0.6461 0.8321 0.4197; neighbours 1 Cu at 2.26 Å, 4 K at 3.11–3.23 Å
Volume 189.6 Å³ per formula unit, formation energy -11.25 eV per formula unit


Relaxed crystal structures (calculated, ±0.05 eV per atom)

### Si3As
Space group Pmmn (No. 59), 8 atoms in the conventional cell, origin choice 2
Cell: a = 4.860 Å, b = 4.945 Å, c = 5.864 Å
Si ×2 at 0.7500 0.2500 0.9068; neighbours 1 As at 2.44 Å, 4 Si at 2.48–2.55 Å
Si ×2 at 0.2500 0.2500 0.9887; neighbours 5 Si at 2.38–2.55 Å
Si ×2 at 0.2500 0.2500 0.3952; neighbours 1 Si at 2.38 Å, 4 As at 2.49–2.56 Å
As ×2 at 0.2500 0.7500 0.5091; neighbours 5 Si at 2.44–2.56 Å
Volume 70.5 Å³ per formula unit, formation energy 1.20 eV per formula unit

### Si3As
Space group Fm-3m (No. 225), 16 atoms in the conventional cell
Cell: a = 6.304 Å
Si ×8 at 0.2500 0.2500 0.7500; neighbours 4 As at 2.73 Å
Si ×4 at 0.0000 0.0000 0.0000
As ×4 at 0.0000 0.0000 0.5000; neighbours 8 Si at 2.73 Å
Volume 62.6 Å³ per formula unit, formation energy 2.59 eV per formula unit

### SiAs3
Space group P6_3/mmc (No. 194), 8 atoms in the conventional cell
Cell: a = 7.516 Å, c = 4.233 Å
Si ×2 at 0.6667 0.3333 0.2500; neighbours 6 As at 2.56 Å
As ×6 at 0.4458 0.2229 0.7500; neighbours 2 As at 2.49 Å, 2 Si at 2.56 Å
Volume 103.6 Å³ per formula unit, formation energy 1.76 eV per formula unit

### SiAs3
Space group Pm (No. 6), 4 atoms in the conventional cell
Cell: a = 4.016 Å, b = 3.681 Å, c = 5.468 Å, β = 97.42 °
Si ×1 at 0.9232 0.0000 0.9770; neighbours 3 As at 2.44 Å
As ×1 at 0.4172 0.5000 0.4758; neighbours 3 As at 2.45–2.48 Å
As ×1 at 0.8329 0.0000 0.5240; neighbours 1 Si at 2.46 Å, 2 As at 2.48 Å
As ×1 at 0.3267 0.5000 0.0232; neighbours 2 Si at 2.44 Å, 1 As at 2.45 Å
Volume 80.2 Å³ per formula unit, formation energy 0.38 eV per formula unit

### SiAs3
Space group P6_3/mmc (No. 194), 8 atoms in the conventional cell
Cell: a = 7.525 Å, c = 4.233 Å
Si ×2 at 0.6667 0.3333 0.2500; neighbours 6 As at 2.56 Å
As ×6 at 0.4461 0.2231 0.7500; neighbours 2 As at 2.49 Å, 2 Si at 2.56 Å
Volume 103.8 Å³ per formula unit, formation energy 1.76 eV per formula unit

### Sr3Si2As4
Space group C2/c (No. 15), 36 atoms in the conventional cell
Cell: a = 9.173 Å, b = 16.770 Å, c = 7.346 Å, β = 122.49 °
Sr ×4 at 0.0000 0.0582 0.7500; neighbours 6 As at 3.11–3.16 Å, 2 Si at 3.60 Å, 9 Sr at 4.10–4.59 Å